3、功鼓励各个部门在虚拟空间里合作配合考虑在线和离线竞争者的活动建立网络文化,培训员工熟练地使用网络允许顾客发表观点,以推动网站设计Haier Groups E-Business Program vIn the global survey by Euromonitor, Haier was ranked as the worlds No. 1 refrigerator brand, and also the worlds fifth largest white appliance producer. Haier has achieved a high growth for 17 consevuti
4、ve years with an annual average growth rate of 78%. Background of Haiers e-Business vThe strategic intent of Haiers e-business: the overall long-term strategic intent or vision of Haier is to be one of the worlds top 500 companies with a global brand. Haier views e-business as the most effective mea
5、ns to achieve its strategic intent of joining the Global 500 Club. Haier set three key e-business objectives: (1) zero distance between customers and suppliers, (2)zero inventory, and (3)zero working capital. Haiers readiness for businessvFirst, Haier had the strong commitment from its top managemen
~~~
Computed isomers (isolated molecules, 298.15 K)

**C13H17NO3 (±0.03 eV)**

isomer	relative enthalpy (eV)
COc1cccc(NC(=O)[C@H]2CCCOC2)c1	0.000
Oc1ncccc1[C@H](O)[C@@H]1C[C@H]2OCCC[C@@H]12	0.552
CC[C@H]1CC[C@@H]1[C@H](O)C(=O)Oc1ccccn1	0.342

**C11H20N2O (±0.01 eV)**

isomer	relative enthalpy (eV)
CC(=O)N[C@H]1CNC[C@H]2CCCC[C@H]21	0.263
CC(=O)N[C@H]1CNC[C@@H]2CCCC[C@H]21	0.036
CC(=O)N[C@H]1CNC[C@@H]2CCCC[C@@H]21	0.071
CC(=O)N[C@H]1CNC[C@H]2CCCC[C@@H]21	0.000

**C14H21ClF2N6O (±0.015 eV)**

isomer	relative enthalpy (eV)
CC(=O)N[C@H]1C[C@H](N(CC(F)F)c2cnnnc2)CCC[C@H](Cl)N1	0.000
CC(=O)N[C@H]1C[C@@H](N(CC(F)F)c2cnnnc2)CCC[C@H](Cl)N1	0.165
CC(=O)N[C@H]1C[C@H](N(CC(F)F)c2cnnnc2)CCC[C@@H](Cl)N1	0.106
CC(=O)N[C@H]1C[C@@H](N(CC(F)F)c2cnnnc2)CCC[C@@H](Cl)N1	0.170

-----

# Conformers, calculated (gas phase, atoms numbered as in the SMILES, hydrogens last, from a machine-learned potential, ±0.4 kJ/mol)

## CC(=O)N[C@H]1CC[C@]1(O)Cl

{"conformer": "1", "shape": "C1-C2-N4-C5 -175°; C2-N4-C5-C6 -169°; C7-C8-O9-H20 152°; hydrogen bond O9-H···O3 1.95 Å", "relative_energy_kj_per_mol": 0.0}
{"conformer": "2", "shape": "C1-C2-N4-C5 179°; C2-N4-C5-C6 112°; C7-C8-O9-H20 -71°", "relative_energy_kj_per_mol": 6.3}
{"conformer": "3", "shape": "C1-C2-N4-C5 -173°; C2-N4-C5-C6 -131°; C7-C8-O9-H20 162°; hydrogen bond O9-H···O3 1.75 Å", "relative_energy_kj_per_mol": 6.5}
{"conformer": "4", "shape": "C1-C2-N4-C5 173°; C2-N4-C5-C6 -47°; C7-C8-O9-H20 82°; hydrogen bond O9-H···O3 1.76 Å", "relative_energy_kj_per_mol": 7.7}
{"conformer": "5", "shape": "C1-C2-N4-C5 -4°; C2-N4-C5-C6 154°; C7-C8-O9-H20 161°", "relative_energy_kj_per_mol": 10.2}

## CC(=O)N[C@H]1CC[C@@]1(O)Cl

{"conformer": "1", "shape": "C1-C2-N4-C5 173°; C2-N4-C5-C6 -164°; C7-C8-O9-H20 -153°; hydrogen bond O9-H···O3 1.99 Å", "relative_energy_kj_per_mol": 0.0}
{"conformer": "2", "shape": "C1-C2-N4-C5 -180°; C2-N4-C5-C6 111°; C7-C8-O9-H20 68°", "relative_energy_kj_per_mol": 18.9}
{"conformer": "3", "shape": "C1-C2-N4-C5 174°; C2-N4-C5-C6 78°; C7-C8-O9-H20 -164°", "relative_energy_kj_per_mol": 27.2}

## O=C(N[C@H]1C[C@H]2CCOC[C@H]2O1)[C@H]1CCc2cncnc21

{"conformer": "1", "shape": "O1-C2-N3-C4 -20°; C2-N3-C4-C5 159°; O1-C2-C13-C14 6°; C5 on C6 equatorial; O12 on C11 axial; hydrogen bond N3-H···N20 2.19 Å", "relative_energy_kj_per_mol": 0.0}
{"conformer": "2", "shape": "O1-C2-N3-C4 -6°; C2-N3-C4-C5 81°; O1-C2-C13-C14 29°; C5 on C6 equatorial; O12 on C11 axial; hydrogen bond N3-H···N20 2.03 Å", "relative_energy_kj_per_mol": 1.9}
{"conformer": "3", "shape": "O1-C2-N3-C4 -13°; C2-N3-C4-C5 156°; O1-C2-C13-C14 21°; C5 on C6 axial; O12 on C11 equatorial; hydrogen bond N3-H···N20 2.02 Å", "relative_energy_kj_per_mol": 2.6}
{"conformer": "4", "shape": "O1-C2-N3-C4 178°; C2-N3-C4-C5 165°; O1-C2-C13-C14 -21°; C5 on C6 axial; O12 on C11 equatorial", "relative_energy_kj_per_mol": 14.9}
{"conformer": "5", "shape": "O1-C2-N3-C4 -10°; C2-N3-C4-C5 146°; O1-C2-C13-C14 22°; hydrogen bond N3-H···N20 2.04 Å", "relative_energy_kj_per_mol": 18.9}

## O=C(N[C@H]1C[C@H]2CCOC[C@H]2O1)[C@@H]1CCc2cncnc21

{"conformer": "1", "shape": "O1-C2-N3-C4 -3°; C2-N3-C4-C5 140°; O1-C2-C13-C14 -13°; C5 on C6 axial; O12 on C11 equatorial; hydrogen bond N3-H···N20 2.23 Å", "relative_energy_kj_per_mol": 0.0}
{"conformer": "2", "shape": "O1-C2-N3-C4 7°; C2-N3-C4-C5 64°; O1-C2-C13-C14 -1°; C5 on C6 axial; O12 on C11 equatorial", "relative_energy_kj_per_mol": 0.2}
~~~
(end of the data)
6、t team, who has led the company in its e-business effort, awaring the imperatives of e-business and implications of the new economy. Mr. Zhang Ruimin, the CEO of Haier, points out: “Do e-business or die”. Mr. Zhang saw e-business as an effective tool to offer more value-added services through custom
7、ization, shortened cycle time and innovation, to reach out to the worldwide market, and to minimize overall cost. Haiers readiness for businessvThe second one is Haiers ERP for building the technical infrastructure for information collecting and processing. Haier realized that digital information on
8、 various business functions should be integrated fro sharing by all parties, so as for a firm adapt to the volatile market and survive in the new economy.vThe third one is Haiers BPR. Haier implemented e-business program together with its BPR programs because it realized that e-business was not simp
9、ly about seting up a website or an information system. Rather, it was about redesigning the ways firms used to conduct its business. Haiers e-business mode vThe strategic mode of Haiers e-business was clearly reflected by its e-business platform consisted of four elements. The first was Haiers SCM p
10、roject, including its distributor management , supplier management and other corporate partnership management. The second was Haiers CRM project, including the programs for both institutional and individual consumers. The third was Haiers ERP project. The last and the most important was Haiers BPR p
11、roject. The first two projects were closely tied with Haiers B2B and B2C external networks, while the last two projects were closely tied to Haiers internal networks. The Effect of Haiers e-Business strategyvThe overall effect of Haiers e-business strategy was generally positive, judged by three set
12、s of measures. The first set was the measures of reduced cycle time and enhanced customization according to the objectives of zero distance and fast speed. The second set was the measures of cost saving and cooperative value creation according to the objectives of zero inventory and zero working capital. The third set was the measure of overseas sale, profit and brand recognition according to the objective of internationalization. 谢 谢!25 结束语结束语